the threats against Mexico from its partners
of the T-MEC for up to 30 billion dollars of retaliation with trade tariffs (https://bloom.bg/3S5Kthg), and with up to 20 billion dollars in investor-state disputes that would take them to the World Bank’s International Center for Settlement of Investment Disputes (ICSID), they have the backing of neoliberal technocrats. For example, Keneth Smith Ramos, former chief negotiator of the T-MEC for Mexico, and who makes use of the revolving door
between the public function and private interests and now works for the legal consulting firm for private companies AGON, he recently made statements to the publication Inside US Trade (https://bit.ly/3S5Iv0m) against the government of Mexico and in favor of the United States and Canada. Mexico argues that in the T-MEC the Recognition of the Direct Domain and the Inalienable and Imprescriptible Ownership of the United Mexican States of Hydrocarbons
(see chapter 8: https://bit.ly/3oAAtiA). Smith Ramos responds in the interview that this does not deny that he has commitments cited in the recent request for consultations by the United States, made in other chapters of the treaty, including access to markets, state-owned companies and investments.
Smith Ramos advises the United States that the logical thing is that the next step it should take is to “use this consultation period to increase political pressure and say that ‘I am going to go to a panel (of investment disputes) if you do not resolve this matter that I have been mentioning to you for a year and a half, and see how Mexico (sic) reacts” (own translation). She also says that while chapter 8 repeats what our Constitution establishes that although hydrocarbons are property of the Mexican nation and that Mexico is a sovereign country that can change its Constitution whenever it wishes, it does not mean that if you change it, or laws and regulations, that you have a exception of complying with the requirements of the T-MEC
The piece is interrupted here by simulation data:
/*
Geometry, computed (gas phase, Å, at the energy minimum)

CC(=O)C[C@H]1C[C@@H]1[SiH3], C6H12OSi

20
C6H12OSi
H 0.7825 1.3299 -0.8774
C 2.9695 1.0964 0.7676
H -1.5975 1.2588 -1.6703
C -1.0196 -0.7350 -0.8532
C 1.6225 0.4258 0.8609
O 1.4613 -0.6081 1.4691
H 2.8947 2.1402 1.0724
H 3.6880 0.5755 1.3920
H -2.7899 -1.9974 0.7340
H -2.8682 0.5063 -0.6076
H 0.3537 2.1059 0.6252
H -2.5725 -2.9242 -1.4694
H -0.2403 -0.7986 -1.6044
H -1.1726 0.1280 1.1751
C 0.4777 1.1256 0.1535
C -0.8005 0.3434 0.1823
H -0.8444 -3.2961 0.1489
H 3.3102 1.0876 -0.2684
Si -1.8299 -2.3158 -0.3450
C -1.8248 0.5518 -0.8853

Rotational constants (GHz): 3.199, 0.894, 0.750

CC(=O)C[C@H]1C[C@@H]1c1ccc([N+](=O)[O-])cc1, C12H13NO3

29
C12H13NO3
H -1.8471 1.8100 -1.1332
C -1.5921 1.7450 -0.0858
H 2.3232 -2.2436 -1.6807
C 2.3579 -0.3769 -2.7203
C -1.4333 -1.0107 2.6398
H -3.1292 0.1114 2.0232
O 3.6593 -2.0384 -3.6484
C 1.9566 -1.2297 -1.7031
H -1.7871 1.0838 2.5606
H 2.2544 1.5594 -3.6172
H -1.8040 -0.4487 -0.1142
H -2.9236 -1.3289 4.1442
H 0.7456 -1.3865 0.0657
O 3.6117 -0.1127 -4.6373
N 3.2788 -0.8808 -3.7459
H -1.5365 -0.4021 4.6866
C -1.5839 0.3795 0.5456
H -1.9163 2.5809 0.5172
C 1.0454 1.4012 -1.8314
C -1.8389 -1.2495 4.0706
C -2.0405 0.2029 1.9623
H -1.3744 -2.1575 4.4409
C -0.2883 1.0812 0.2704
C 0.6232 0.5717 -0.7920
C 1.9175 0.9344 -2.8056
O -0.6649 -1.7473 2.0607
C 1.0844 -0.7460 -0.7378
H 0.2176 1.4784 1.1435
H 0.6846 2.4196 -1.8784

Rotational constants (GHz): 1.309, 0.225, 0.196

CC(=O)N[C@H]1C[C@H]1C#N, C6H8N2O

17
C6H8N2O
H -0.4906 -0.2309 -3.4366
C -0.8261 -0.2179 -1.3440
H 0.1632 1.2829 -0.3359
H 0.3345 0.2272 3.0799
N 2.6482 1.4469 1.2234
H 0.2608 1.1604 -2.6212
H -1.4900 1.1035 -2.8678
H 1.0690 -1.6542 0.7180
H -0.0566 -2.0520 2.1079
C -0.6072 0.5050 -2.6478
C 0.6184 0.0614 2.0528
C -0.4968 -0.1551 1.0533
C 0.3621 -1.3050 1.4534
H -1.5026 -0.1240 1.4480
O -1.4300 -1.2695 -1.2593
C 1.7608 0.8160 1.6161
N -0.3171 0.4053 -0.2401

Rotational constants (GHz): 2.933, 1.093, 0.861

* * *

## Reaction thermochemistry (computed, gas phase, 298.15 K, from a machine-learned potential, ±0.03 eV)

reaction: heat of reaction (eV)
- Cc1ccc(C2CCCCC2)cc1 + ClCl -> Cc1ccc(C2CCCCC2)c(Cl)c1 + Cl: -1.274
- Cc1ccc(C2CCCCC2)cc1 + ClCl -> Cc1ccc(C2CCC(Cl)CC2)cc1 + Cl: -1.407
- COC(=O)CNC(=O)C(N)OC(C)=O + C -> CNC(=O)C(N)OC(C)=O + COC(C)=O: 0.127
- COC(=O)CNC(=O)C(N)OC(C)=O + ClCl -> CC(=O)OC(N)C(=O)NCC(=O)OCCl + Cl: -1.133
- FC1CC(Cl)CC1F -> FC1C=CCC1F + Cl: 0.607
- FC1CC(Cl)CC1F + O -> OC1CC(F)C(F)C1 + Cl: 0.153
*/
(own translation). What a demonstration of the interpretation that international trade treaties take precedence over the Constitution and national sovereignty.
But let’s pass the discussion of chapter 8 to that of chapter 14 of investments of the T-MEC, to which Smith Ramos refers, in defense of foreign interests. Despite the fact that the latter clearly stipulates that the investor-State lawsuits are limited to government contracts between US companies and Mexico (and not Canadians, since this country is excluded from this regime), the Peña government left him a time bomb at 4T; so called in english legacy clause
of NAFTA. For unknown reasons, the term was not used in the Spanish text. legacy
but clause of transition for existing investment claims
. See Annex 14-C of the TMEC (https://bit.ly/3zfLPxB), providing that each party consents, with respect to an existing investment, to submit a claim to arbitration under Section B of Chapter 11 (Investment) of the NAFTA 1994 and that a party’s consent under paragraph one will expire three years after the termination of NAFTA in 1994. The termination of NAFTA was on July 1, 2020, that is, its chapter 11 remains in force until June 30, 2023. This is how the legacy clause
of NAFTA is and will continue to be used by corporations under the T-MEC, until such date, against the three North American countries.
The first investor-state lawsuit under the legacy clause
was against Canada at the end of 2020. It is the case brought by Koch Industries and Supply & Trading, a fossil fuel trader, which denies climate change and sued Canada for the cancellation of an environmental measure that would modestly increase costs for companies , with the aim of encouraging the reduction of carbon emissions.
Pasted in at this point: calculated results
~~~
A distorted molecule, computed forces (eV/Å, ±0.009) and positions (Å). Atoms in the order of the SMILES, hydrogens last

CC(C)(C)/C=C/C(=O)OCC1CCC1

Energy above the relaxed shape: 5.679 eV

C1: force (-3.021, 5.532, 1.766); at (1.822, -3.982, 0.772)
C2: force (0.727, -3.620, -0.884); at (2.036, -2.574, -0.057)
C3: force (0.629, 3.137, 0.491); at (3.552, -2.529, -0.092)
C4: force (-5.057, -6.655, 6.664); at (1.529, -2.782, -1.528)
C5: force (1.185, -4.123, -3.241); at (1.488, -1.408, 0.668)
C6: force (-3.285, 1.955, -4.472); at (0.583, -0.607, 0.307)
C7: force (-0.371, 0.293, 3.184); at (0.218, 0.531, 1.127)
O8: force (0.605, -0.550, -0.979); at (0.584, 0.734, 2.283)
O9: force (-1.114, 0.072, -2.988); at (-0.705, 1.287, 0.616)
C10: force (-0.586, 2.146, -6.504); at (-1.183, 2.389, 1.354)
C11: force (2.881, -4.923, 0.620); at (-2.257, 3.246, 0.424)
C12: force (-3.318, 14.816, 2.720); at (-3.375, 2.256, -0.135)
C13: force (-4.911, -1.144, -0.499); at (-3.173, 3.281, -1.432)
C14: force (2.042, 3.486, 2.580); at (-1.865, 3.643, -1.020)
H15: force (0.679, -0.683, -0.648); at (2.135, -3.776, 1.813)
H16: force (1.415, -2.303, -1.216); at (2.146, -4.800, 0.271)
H17: force (-0.160, -0.584, -0.301); at (0.739, -4.013, 0.924)
H18: force (0.436, -2.706, -1.406); at (4.063, -3.268, -0.580)
H19: force (-0.856, 0.099, 0.496); at (4.145, -2.437, 0.824)
H20: force (0.000, 0.742, -0.171); at (3.882, -1.679, -0.674)
H21: force (1.585, 4.986, -4.540); at (1.739, -2.015, -2.045)
H22: force (0.903, 0.837, -0.745); at (1.736, -3.830, -1.790)
H23: force (2.555, 1.093, -0.490); at (0.321, -2.963, -1.407)
H24: force (2.437, 0.940, 5.929); at (1.900, -1.441, 1.534)
H25: force (0.604, 0.923, 2.319); at (0.134, -0.790, -0.765)
H26: force (2.194, 1.878, 1.426); at (-0.368, 2.963, 1.530)
H27: force (-2.765, -1.667, 5.072); at (-1.688, 2.004, 2.079)
H28: force (-0.847, 1.178, 0.412); at (-2.577, 3.999, 1.081)
H29: force (0.252, -0.787, -0.176); at (-4.348, 2.405, 0.339)
H30: force (3.721, -11.311, -3.590); at (-3.111, 1.480, -0.472)
H31: force (-0.632, -0.134, -0.211); at (-3.810, 4.146, -1.281)
H32: force (0.420, 0.486, 0.227); at (-3.406, 2.800, -2.399)
H33: force (-0.784, -1.803, -0.249); at (-1.465, 4.729, -1.115)
H34: force (2.439, -1.605, -0.596); at (-1.231, 2.975, -1.460)

* * *

Relaxed molecules: calculated positions (Å); atoms in the order of the SMILES, hydrogens last

atom x y z
O1 0.007 -1.641 -1.657
C2 0.611 -1.096 -0.777
O3 1.875 -1.473 -0.428
C4 0.151 0.063 0.067
N5 -1.155 0.522 -0.343
C6 -1.233 1.211 -1.563
Cl7 -0.231 2.769 -1.618
B8 0.194 -0.251 1.634
O9 1.156 -0.993 2.226
O10 -0.783 0.323 2.380
H11 2.111 -2.200 -1.018
H12 0.921 0.841 -0.078
H13 -1.628 0.996 0.410
H14 -0.843 0.617 -2.380
H15 -2.246 1.534 -1.761
H16 1.783 -1.352 1.592
H17 -0.688 0.130 3.315

SMILES: O=C(O)[C@@H](NCCl)B(O)O


atom x y z
C1 -2.851 2.899 -2.088
C2 -1.585 2.992 -1.693
C3 -1.142 3.342 -0.302
C4 -2.259 3.689 0.575
N5 -3.168 3.932 1.248
S6 -0.127 2.012 0.437
C7 -1.329 0.740 0.477
C8 -1.091 -0.581 0.520
C9 0.184 -1.293 0.530
C10 0.213 -2.619 0.083
C11 1.388 -3.350 0.046
C12 2.588 -2.778 0.477
N13 3.785 -3.488 0.392
C14 2.569 -1.465 0.948
C15 1.388 -0.738 0.976
H16 -3.674 3.097 -1.415
H17 -3.088 2.623 -3.105
H18 -0.770 2.782 -2.374
H19 -0.455 4.189 -0.329
H20 -2.353 1.092 0.494
H21 -1.973 -1.210 0.533
H22 -0.707 -3.083 -0.250
H23 1.381 -4.370 -0.316
H24 4.503 -3.172 1.021
H25 3.681 -4.489 0.423
H26 3.485 -1.013 1.304
H27 1.410 0.260 1.391
~~~
The page goes on here.
In December 2021, Canada-based pipeline operator TC Energy and TransCanada filed a NAFTA/T-MEC lawsuit against the US, for the second time, for more than $15 billion. This case is a retaliation against President Biden’s decision to revoke the permit for the Keystone XL project, considering it incompatible with efforts to address climate change and in response to the demands of indigenous communities. The company had first sued the United States after the Obama administration revoked its permit, but had dropped the lawsuit when the Trump administration restored it.
Mexico has already received three lawsuits under the legacy clause
of NAFTA in the T-MEC: a) last year the US communications company L1bre Holding sued him for an unknown amount; b) the oil company, also American, Finley Resources (and others) for 100 million dollars, and c) the Canadian mining company Finley Resources for 500 million dollars.
The text is interrupted here by calculated results:
'''
Vibrations of O=C1CC[C@H]1S, C4H6OS (calculated, gas phase, harmonic)

Vibrational wavenumbers, cm⁻¹: 22, 100, 196, 296, 416, 520, 625, 685, 740, 856, 910, 950, 1001, 1018, 1097, 1104, 1199, 1213, 1239, 1256, 1280, 1445, 1494, 1852, 2698, 3074, 3077, 3095, 3137, 3159
Zero-point energy: 56.8 kcal/mol
Entropy at 298.15 K (vibrations below 60 cm^-1 counted as 60): 343.0 J/(mol K)
Rotational constants (GHz): 4.551, 2.460, 1.726
'''
Thus, between now and June 30, 2023, Mexico’s sovereignty will continue to be subjugated by the investment protection clauses of NAFTA. Although Jesús Seade –representative of the 4T transition team in the T-MEC negotiations– assures AMLO that there is no problem
and that the treaty is not violated, the real ring in all the possible demands that are brought before the ICSID will be Chapter 11 of NAFTA, a detail that, due to its own protection, the 4T should never have endorsed.
*Researcher at the Institute for Policy Studies www.ips-dc.org
Twitter: @ManuelPerezIPS